Tuesday, January 15, 2013

Amazing Aquarium

Two days ago I went to an aquarium.  There were so many animals that it took three hours to go through to see each and every animal.   The first thing we saw were sand eels.  They were turquoise with black dots.  The next thing we saw were humongous crabs.  Their belly part was probably the size of a flattened coconut.  Their legs were the size of a baby's arm, but much thinner.  There were sea horses that were like as straight as a line.  Also, they swam with their noses facing towards the sand.  In the aquarium there was a rainforest exhibit.  They didn't have as many animals as in the ocean, but they had water rats, otters, tarantulas, snakes, and a few other animals.  When a man was feeding the otters and we were standing at the window, he threw food near us so we could get a close up of the otter.  The little otter was so cute.  I loved  the animals. 

 LEARN THAI:  Todays phrase is "Sa-Wa-Dee-Ka" (Girls end with Ka and boys end with Clup)
This means hello and good-bye.  

Sa-Wa-Dee-Ka    -Vanessa


  1. Ola Vanessa,
    The aquarium seems like a cool place. Snakes are good! (Andrew wrote that!) Was Victoria afraid of the animals at the Aquarium? What did the water rats look like? What was the coolest animal you saw at the Aquarium? Do you know how big the tanks were? Can your uncle speak english? Do you have an aunt there as well? (We understand it's not your real uncle, but proper in Thailand to call him Uncle). Is it hard to understand the words people say? What does the money look like there? Could you take a picture of it and send it for us? Does your uncle have any pets? Are there different types of pets there? Have you gone to the beach yet? If you did, do you think Maine's beaches are better? Is the water fresh or salt?

    Today in school, Seabird Sue came. She taught us about the adaptations of Puffins. We did a blubber experiment and blubber is definitely warmer than no blubber! Seabird Sue brought in duck feathers. It is called down. It is so light that when you close your eyes and someone puts in your hand, you can't even feel it! We wish you were here when she came. It was so fun!

    It's snowing here today, but we didn't have a snow day! Does it ever snow in Thailand?

    What do the phones and computers look like over there?

    We miss you! Keep having fun! Talk to you tomorrow!

    See you soon!

    Love, All of us in 4E

    1. Hi Everybody, That's cool that snow came. We didn't have any snow in Thailand. It doesn't snow here. I'm wearing shorts and a tank top because it's so warm. I learned about blubber and no blubber at my Burnt Island Camp over the summer. It would have been cool though if I could have seen Seabird Sue.

      When we went to the aquarium, Victoria was not afraid of the animals, but she didn't like the dark rooms that they were in. The water rats looked like big, fat otters, but they had a long rat tail. They're about a foot and three inches. The coolest animals were the sea horses that swam face down. They were long and skinny. No, I don't know how big the tanks were because they were all different sizes. There was one humongous tank that you could walk underneath in a thick glass tunnel. Yes, my uncle can speak English and yes, I do have an aunt. It is hard for me to understand the words people say, but some of them speak English and I am trying to learn some Thai words. No, my uncle doesn't have a pet. The pets in Thailand are mostly the same as the ones in the US, like dogs, birds, cats. Yes, I have gone to the beach. It is salt water. It is part of the Indian Ocean. I don't exactly think that Maine beaches are better. There is not as much trash in Maine, but in Thailand the water is warm and the sand is fresh.

Geometry (calculated, isolated molecules, Å, at the energy minimum):

20
C6H11ClO2
H -0.477 -2.263 3.055
H 1.899 1.673 0.390
H 0.103 1.677 -2.078
C -0.363 -0.720 1.599
H 0.648 2.884 0.076
C 0.844 1.911 0.525
Cl -0.591 -3.345 0.968
H 1.292 0.427 -1.758
H -0.516 -1.314 -1.826
C -0.003 -2.100 2.095
C -0.666 -0.331 -2.269
C 0.244 0.699 -1.616
H 1.075 -2.209 2.166
H -1.072 1.064 0.048
C -0.017 0.857 -0.133
O 0.276 -0.434 0.465
O -1.120 0.016 2.179
H -1.713 -0.059 -2.138
H 0.625 1.973 1.589
H -0.470 -0.405 -3.337

Structure: CC[C@H](C)OC(=O)CCl

32
C12H15NO4
H -0.118 -0.407 -3.903
O 0.846 -3.985 3.305
C -0.368 2.002 -0.213
H -0.354 2.091 -4.284
N -0.125 -3.247 3.385
H 1.369 2.281 0.992
H -1.998 -1.370 3.372
H 0.138 -1.302 -0.981
H 2.215 0.053 1.208
H -0.165 2.754 1.751
C -1.088 -1.039 2.898
C 0.325 2.008 1.132
H 1.329 -0.228 -2.928
C 0.107 2.225 -3.307
O 0.336 1.285 -1.096
H -1.348 1.048 -2.254
H 0.159 -2.372 -2.381
C -0.217 -1.423 -2.003
H -0.238 3.169 -2.891
H -1.306 -1.481 -1.976
C -0.268 1.076 -2.399
H 1.188 2.266 -3.436
H 2.007 -2.233 2.180
O -1.189 -3.549 3.904
C -0.004 -1.899 2.816
C 0.227 0.639 1.755
C 1.295 -0.254 1.685
C 1.190 -1.530 2.219
H -1.796 0.922 2.414
O -1.424 2.534 -0.442
C 0.238 -0.267 -2.881
C -0.963 0.235 2.363

Structure: CC[C@H](C)OC(=O)Cc1ccc([N+](=O)[O-])cc1

28
C9H16O3
C 1.141 -1.049 -0.291
H 2.170 -2.759 -1.050
H 3.037 -1.234 -1.280
H 0.135 4.601 0.330
H 1.645 -1.612 -2.300
C 2.057 -1.705 -1.295
H -1.941 3.468 -0.490
H -1.612 -4.652 0.827
H -0.656 -1.704 -1.288
C -0.321 -3.015 0.363
C -1.594 3.339 0.537
C -0.095 3.580 0.636
C 0.705 2.624 -0.235
H -0.926 -0.993 0.294
C -1.685 -3.653 0.409
H -2.147 4.036 1.165
O 1.051 0.341 -0.684
H -2.116 -3.696 -0.591
C -0.255 -1.644 -0.272
H -2.351 -3.045 1.021
C 0.671 1.206 0.272
H 1.563 -1.094 0.711
H 1.758 2.913 -0.267
H 0.353 2.631 -1.267
O 0.657 -3.561 0.824
O 0.370 0.875 1.393
H 0.230 3.472 1.670
H -1.846 2.330 0.859

Structure: CCCC(=O)O[C@H](C)CC(C)=O

23
C7H13ClO2
C 1.632 0.815 0.414
O 0.467 -1.285 0.652
H -0.625 -1.855 -1.366
C -1.250 -0.551 -2.973
H 0.727 2.050 2.745
C 0.617 -0.242 0.069
H -2.076 -0.869 0.377
C 2.150 0.692 1.838
H 2.444 0.704 -0.309
Cl -3.493 -1.967 -1.131
H 0.237 0.353 2.791
O -0.097 0.113 -1.019
H -2.763 0.247 -0.832
C 1.087 1.029 2.875
C -2.301 -0.724 -0.674
H 3.004 1.361 1.954
C -1.042 -0.860 -1.511
H -1.966 -1.247 -3.403
H 1.484 0.940 3.884
H -0.308 -0.638 -3.510
H 1.188 1.794 0.229
H -1.628 0.464 -3.095
H 2.511 -0.323 1.996

Structure: CCCC(=O)O[C@H](C)CCl

28
C8H16O3S
C 0.349 -0.100 3.228
H 0.510 0.080 4.288
C -0.467 0.625 -0.780
H 1.956 -1.916 0.489
C 1.353 -1.116 0.918
H -2.673 -1.101 -0.647
H -0.566 -0.670 3.077
C -3.122 -0.784 -1.588
H -4.202 -0.864 -1.484
C 3.072 0.318 -0.249
C -1.201 0.781 -2.086
H 0.303 0.837 2.682
O -0.949 0.798 0.314
H 1.380 1.041 0.858
H -0.798 0.061 -2.798
O 0.819 0.292 -0.977
C 1.640 0.205 0.212
S 1.748 -1.087 2.689
H -3.048 1.322 -1.154
H 3.235 1.270 -0.749
H 0.300 -1.387 0.846
O 2.960 -0.244 2.862
H -2.807 -1.480 -2.367
H -3.182 0.948 -2.863
H -0.938 1.772 -2.465
H 3.725 0.248 0.619
H 3.308 -0.487 -0.944
C -2.707 0.640 -1.932

Structure: CCCC(=O)O[C@H](C)C[S@](C)=O

28
C8H16O3S
O 0.680 -0.038 2.978
O 1.386 0.912 -1.387
H 2.330 -2.737 -0.336
C -0.435 3.624 -1.167
H -0.034 -2.555 3.957
H 0.911 -2.576 1.780
H 1.591 -0.511 0.520
C -0.623 2.690 -2.354
C 0.875 -1.225 0.115
H -1.215 0.650 -2.786
H -0.630 -2.577 0.869
H -1.338 3.663 -0.557
C -0.931 -2.013 3.666
H 0.830 -2.872 -1.269
S -0.487 -0.778 2.439

      The 100 baht bills only equal about $3 US. The bills are orange, purple, blue, and light green, and their coins are different too. We'll try to take a picture of them. The computers and phones are like ours. Prepare for the cold weather, burrrr. I'll be thinking of you when I'm wearing my shorts and tank tops. Miss you. Vanessa

  2. Hi Vanessa,
    I would love to see those colorful sand eels! Sounds like you saw a lot of neat animals. Julia and I started reading a book about Thailand today. We didn't know what a dugong was until we looked it up. It said they are kind of related to elephants and manatees. I think there are only a few left in the whole world! =( Lisa & Julia

    1. Dear Lisa and Julia, That is sad about the dugong. We didn't get pictures of the eels, but we got video of them going up and down in the sand. Love, Vanessa

    2. post the video

